Summer is drawing to a close and facing the family and work routine againto studies or to daily chores can be a real challenge for many. The transition can be a little overwhelming since, to a greater or lesser extent, we have all enjoyed a well-deserved rest or enjoyed a few days that are different from usual.
To face this return in the best possible way it is necessary take care of ourselves both physically and mentally. Exercising, watching our diet, resting, setting priorities and cultivating a positive attitude are usually some of the most common recommendations for ensure our balance and well-being in this timeBut many doubts often arise: how exactly should we do it? How can we deal with the so-called ‘post-holiday depression’? Is it normal to feel apathy, fatigue or nervousness? How can we start or resume healthy sleeping, eating and exercise habits? How long does it take the body to adapt to the routine? And the mind? Can this routine bring us benefits?
What is post-vacation syndrome and how to deal with it
To answer all these questions, we have consulted various professionals from Quirónprevención such as Virginia Mª Parrado Suárez, psychologist in the Healthy Business area of Chiron prevention. “Post-vacation syndrome, also known as post-holiday depressionis a temporary state of emotional and physical discomfort that can appear after returning from a holiday period. Symptoms include fatigue, lack of energy, insomnia, irritability, sadness and difficulty concentrating”he explains. Normally it is something temporary and resolves in a few days or weeks.although, as Parrado warns, “In some cases, it can trigger a more prolonged state of stress or anxiety that may require professional attention.”.
To say goodbye to the holidays and face the return to work and everyday life in the best possible way, the Quirónprevención professional recommends, first of all, the acceptancethat is to say, “recognize that it is normal to feel some resistance at first and give yourself time to gradually readapt”. It may be helpful “return from vacation one or two days before going back to work” and “make a to-do list to feel more in control and less overwhelmed, always setting goals realistic goals”he points out. Other tips would be “Be flexible and adapt your routine to your circumstances and needs”, “balancing work and leisure” and “continue with self-care activities such as physical exercise, proper nutrition and rest”lists.
“Rest is essential to maintaining both mental and physical well-being. Adequate rest allows the body and mind to recover, improves mood, increases concentration and productivity, and reduces the risk of burnout and illness. Incorporating moments of rest into our daily routine, as well as ensuring quality sleepis essential to manage stress and maintain a healthy balance in life”says the psychologist.
Physical exercise and rest
On the importance of sport and how it can help us alleviate the symptoms of post-vacation syndrome, he talks Yago Lillo Martínez, physiotherapist at the Quirónprevención Health Center. As he points out “Physical exercise is an escape route for many people in their daily lives. It has been seen that it triggers the also known as happiness hormones, being a natural mechanism that influences our good mood”.
If, coinciding with the end of the holidays, we are going to start playing sports or we want to return to the level of previous months, the specialist emphasizes the importance of doing it progressivelyplanning “Time, intensity, dosage and objectives”. A gradual return, combined with good technical execution, It will minimize the risk of injury and help us to be consistent and progress.
Pasted in at this point: calculated results
____________
Formation energy in eV/atom of A2CuXCl6, Fm-3m (computed, ±0.03 eV/atom)

| A \ X | La | Ce | Sm | Tb | Er | Lu |
| --- | --- | --- | --- | --- | --- | --- |
| K |  |  | -2.056 | -2.069 | -2.090 | -2.077 |
| Rb | -2.102 | -2.105 |  |  | -2.137 | -2.123 |
| Cs | -2.168 | -2.169 | -2.166 | -2.175 | -2.192 |  |

Lattice parameter a in Å of A2CuXCl6, Fm-3m (±0.7%)

| A \ X | Sc | Y | La |
| --- | --- | --- | --- |
| K | 9.93 | 10.21 |  |
| Rb | 9.99 |  | 10.52 |
| Cs | 10.12 | 10.35 | 10.59 |

| A \ X | Pr | Eu | Tm |
| --- | --- | --- | --- |
| K | 10.39 | 10.28 |  |
| Rb | 10.42 | 10.32 | 10.20 |
| Cs | 10.50 |  | 10.30 |

Formation energy in eV/atom of A2HgXCl6, Fm-3m (±0.03 eV/atom)

| A \ X | As | Sb | Bi |
| --- | --- | --- | --- |
| K | -1.219 |  | -1.298 |
| Rb |  | -1.336 | -1.357 |
| Cs | -1.340 | -1.411 | -1.433 |

* * *

## Isostructural Cu2GeM3, M = S, Se and Te, Cc (No. 9) (computed, ±0.7 kcal/mol per atom)

- Cu2GeS3: a 6.408 Å, b 11.253 Å, c 6.397 Å, β 108.5 °, volume per formula unit 109.4 Å³, shortest distance from M 2.18 Å, formation energy from the elements -64 kcal/mol
- Cu2GeSe3: a 6.735 Å, b 11.818 Å, c 6.749 Å, β 108.5 °, volume per formula unit 127.3 Å³, shortest distance from M 2.33 Å, formation energy from the elements -49 kcal/mol
- Cu2GeTe3: a 7.252 Å, b 12.637 Å, c 7.271 Å, β 109.0 °, volume per formula unit 157.5 Å³, shortest distance from M 2.54 Å, formation energy from the elements -21 kcal/mol

* * *

## Isostructural Cu2GS3, G = Si, Ge and Sn, Fdd2 (No. 43) (±0.03 eV per atom)

- Cu2SiS3: a 7.398 Å, b 22.345 Å, c 10.165 Å, G–S distance 2.07 Å, formation energy -3.66 eV per formula unit
- Cu2GeS3: a 7.475 Å, b 22.504 Å, c 10.405 Å, G–S distance 2.18 Å, formation energy -2.75 eV per formula unit
- Cu2SnS3: a 7.653 Å, b 22.980 Å, c 10.833 Å, G–S distance 2.37 Å, formation energy -2.79 eV per formula unit

* * *

## Isostructural Cu2XTe3, X = Si, Ge and Sn, Cc (No. 9) (±0.7 kcal/mol per atom)

compound,a (Å),b (Å),c (Å),β (°),volume per formula unit (Å³),X–Te distance (Å),formation energy from the elements (kcal/mol)
Cu2SiTe3,7.179,12.571,7.173,108.5,153.4,2.48,-22
Cu2GeTe3,7.252,12.637,7.271,109.0,157.5,2.57,-21
Cu2SnTe3,7.444,12.871,7.457,109.5,168.4,2.73,-29

* * *

Relaxed crystal structure (computed, ±0.7 kcal/mol per atom)

NaSrLaWO6
Space group F-43m (No. 216), 40 atoms in the conventional cell
Cell: a = 8.481 Å
Na ×4; neighbours 12 O at 3.01 Å
Sr ×4; neighbours 12 O at 3.01 Å
La ×4; neighbours 6 O at 2.33 Å
W ×4; neighbours 6 O at 1.91 Å
O ×24; neighbours 1 W at 1.91 Å, 1 La at 2.33 Å, 2 Sr at 3.01 Å, 2 Na at 3.01 Å
Volume 152.5 Å³ per formula unit, formation energy -634 kcal/mol
Same arrangement of atoms: NaBaLaFeO6, NaYSnWO6, BaTbEuBiO6, CaEuYVO6
____________
To achieve this consistency and not throw in the towel after the first few weeks, Lillo also stresses the importance of choose a sport that motivates us and suits our tastes and physical abilities. Furthermore, like the psychologist Virginia Mª Parrado Suárez, Lillo highlights the key role of rest “since it favors metabolic processes such as the secretion of growth hormone and the generation of new cells that will intervene in tissue regeneration”he emphasizes.
The importance of nutrition
In the nutritional section, Alberto Oliveras, nutritionist at the Quirón Health Centerpreventionindicates that after the holidays “It’s time to “Organize the diet as a whole” to feel better and face the return to routine. “In summer it is normal to be a little more permissive and, when we return in September, it is advisable to be more rigorous with food and physical activity. We can see it as the balance of a business: as there are months that are going to be less productive, the rest of the year we must get the most out of it so that the ‘final accounts’ give us a positive result, in line with what we wanted to achieve.”he explains.
It is not about resorting to miracle diets or express plans but about follow a realistic eating plan that suits our tastes and schedules. “It is not advisable to start with something too restrictiveBecause that will make you give up before you can achieve your goals”he advises.
Unrelated to the page above, a data listing:
/*
TlSr2MgCu2YO7 polymorphs (calculated, ±9 kJ/mol)

a) P1, 197.5 Å³ per formula unit, relative energy 30.8 kJ/mol; a = 3.745 Å, b = 3.815 Å, c = 14.037 Å, α = 97.0 °, β = 97.0 °, γ = 90.0 °
   Sr: 8 to 9 O at 2.54–2.98 Å
   Y: 8 O at 2.34–2.43 Å
   Mg: 3 O at 1.89–2.04 Å
   Tl: 3 O at 2.22–3.03 Å
   Cu: 5 O at 1.88–2.41 Å
   O: 0 to 2 Cu at 1.88–2.41 Å, 0 to 2 Y at 2.34–2.43 Å, 1 to 4 Sr at 2.54–2.98 Å, 0 to 2 Tl at 2.22–3.03 Å, 0 to 2 Mg at 1.89–2.04 Å

b) P1, 206.9 Å³ per formula unit, relative energy 0.0 kJ/mol; a = 3.541 Å, b = 5.441 Å, c = 10.831 Å, α = 84.7 °, β = 84.6 °, γ = 88.5 °
   Sr: 6 O at 2.39–2.88 Å
   Y: 6 O at 2.20–2.45 Å
   Mg: 5 O at 2.00–2.16 Å
   Tl: 4 O at 2.15–2.21 Å
   Cu: 2 to 3 O at 1.82–2.21 Å
   O: 0 to 1 Cu at 1.82–2.21 Å, 0 to 2 Mg at 2.00–2.16 Å, 0 to 2 Y at 2.20–2.45 Å, 1 to 2 Sr at 2.39–2.88 Å, 0 to 2 Tl at 2.15–2.21 Å

c) Pm, 217.6 Å³ per formula unit, relative energy 333.6 kJ/mol; a = 3.818 Å, b = 3.792 Å, c = 15.026 Å, β = 90.1 °
   Sr: 5 to 9 O at 2.41–2.91 Å
   Y: 8 O at 2.26–2.64 Å
   Mg: 4 O at 2.18–2.20 Å
   Tl: 6 O at 2.13–3.08 Å
   Cu: 4 to 5 O at 1.90–2.29 Å
   O: 0 to 2 Cu at 1.90–2.29 Å, 0 to 2 Y at 2.26–2.64 Å, 0 to 4 Sr at 2.41–2.91 Å, 0 to 2 Mg at 2.18–2.20 Å, 0 to 4 Tl at 2.13–3.08 Å

* * *

## Relaxed crystal structures (calculated, machine-learned potential, ±0.05 eV per atom)

### Yb3Mn
Space group Fm-3m (No. 225), 16 atoms in the conventional cell
Cell: a = 7.872 Å
Yb ×8 at 0.2500 0.7500 0.2500; neighbours 10 Yb at 3.41–3.94 Å, 4 Mn at 3.41 Å
Yb ×4 at 0.5000 0.5000 0.0000; neighbours 8 Yb at 3.41 Å, 6 Mn at 3.94 Å
Mn ×4 at 0.0000 0.0000 0.5000; neighbours 14 Yb at 3.41–3.94 Å
Volume 122.0 Å³ per formula unit, formation energy 0.72 eV per formula unit
Same arrangement of atoms: Cu3Sn, Tm3V, MgCe3, Re3Pb

### MnZn
Space group P-6m2 (No. 187), 2 atoms in the conventional cell
Cell: a = 2.769 Å, c = 4.395 Å
Mn ×1 at 0.0000 0.0000 0.0000; neighbours 6 Zn at 2.72 Å, 6 Mn at 2.77 Å
Zn ×1 at 0.6667 0.3333 0.5000; neighbours 6 Mn at 2.72 Å, 6 Zn at 2.77 Å
Volume 29.2 Å³ per formula unit, formation energy 0.09 eV per formula unit
Same arrangement of atoms: TcCo, HfTl, MoRu, MoPd
*/
Saying goodbye to long sunny days, setting the alarm clock and getting up early, taking care of obligations, taking care of your diet, doing sports… Nobody says that leaving the holidays behind is easy, but as those interviewed point out, if we manage it well, Everyday life can even have benefits for our health and bodywell “It helps reduce uncertainty and stress, promoting a sense of control and order in our lives”says the psychologist from Quirónprevención.
To delve deeper into the topic and achieve a healthy and successful return to routine, you can read the following: full interviews.